
The Astral world

=====
## Conformers, computed (gas phase, atoms numbered as in the SMILES, hydrogens last, from a machine-learned potential, ±0.004 eV)

### C[C@@H]1CCN(CO)C(=O)C1

conformer: shape | energy above the lowest (eV)
- 1: C4-N5-C6-O7 91°; N5-C6-O7-H21 69°; hydrogen bond O7-H···O9 2.24 Å | 0.000
- 2: C4-N5-C6-O7 -106°; N5-C6-O7-H21 -67°; hydrogen bond O7-H···O9 2.22 Å | 0.024
- 3: C4-N5-C6-O7 -90°; N5-C6-O7-H21 -70°; hydrogen bond O7-H···O9 2.25 Å | 0.030
- 4: C4-N5-C6-O7 108°; N5-C6-O7-H21 67°; hydrogen bond O7-H···O9 2.21 Å | 0.059

### [N-]=[N+]=NC(=O)/C=C/Cl

- 1: N2-N3-C4-O5 0°; N3-C4-C6-C7 -180° | 0.000
- 2: N2-N3-C4-O5 0°; N3-C4-C6-C7 0° | 0.004


Relaxed molecules: computed positions (Å); atoms in the order of the SMILES, hydrogens last

C#CCC(=O)OOC(C)=O

atom x y z
C1 1.926 -3.675 -0.839
C2 1.843 -2.476 -0.816
C3 1.759 -1.023 -0.789
C4 0.590 -0.528 0.036
O5 -0.409 -1.100 0.322
O6 0.882 0.771 0.387
O7 -0.222 1.350 1.085
C8 -1.212 1.708 0.192
C9 -2.364 2.253 0.978
O10 -1.126 1.567 -0.987
H11 1.993 -4.735 -0.855
H12 1.610 -0.629 -1.796
H13 2.678 -0.584 -0.409
H14 -2.021 2.804 1.849
H15 -2.958 2.886 0.329
H16 -2.968 1.413 1.315

Bonds of each atom but hydrogen, with their lengths:
C1: C2 1.202, H11 1.062
C2: C1 1.202, C3 1.456
C3: C2 1.456, C4 1.514, H12 1.092, H13 1.087
C4: C3 1.514, O5 1.186, O6 1.377
O5: C4 1.186
O6: C4 1.377, O7 1.429
O7: O6 1.429, C8 1.380
C8: O7 1.380, C9 1.497, O10 1.191
C9: C8 1.497, H14 1.086, H15 1.084, H16 1.088
O10: C8 1.191

OCC/C=C/C=C\C=C\c1ccncc1

atom x y z
O1 3.629 -2.619 0.858
C2 4.722 -1.733 0.705
C3 4.265 -0.282 0.581
C4 3.448 -0.081 -0.654
C5 2.113 0.069 -0.663
C6 1.344 0.215 -1.882
C7 0.004 0.367 -1.968
C8 -0.922 0.411 -0.860
C9 -2.245 0.591 -1.034
C10 -3.250 0.656 0.025
C11 -4.560 1.018 -0.292
C12 -5.516 1.089 0.714
N13 -5.265 0.824 1.997
C14 -4.010 0.470 2.296
C15 -2.985 0.373 1.368
H16 3.015 -2.449 0.139
H17 5.328 -2.009 -0.165
H18 5.336 -1.857 1.594
H19 5.147 0.361 0.559
H20 3.680 -0.024 1.465
H21 3.975 -0.106 -1.604
H22 1.593 0.093 0.288
H23 1.912 0.200 -2.805
H24 -0.434 0.469 -2.954
H25 -0.525 0.300 0.142
H26 -2.618 0.719 -2.044
H27 -4.832 1.245 -1.313
H28 -6.533 1.372 0.476
H29 -3.818 0.250 3.339
H30 -2.002 0.069 1.695

Bonds of each atom but hydrogen, with their lengths:
O1: C2 1.415, H16 0.961
C2: O1 1.415, C3 1.526, H17 1.096, H18 1.088
C3: C2 1.526, C4 1.494, H19 1.092, H20 1.091
C4: C3 1.494, C5 1.343, H21 1.087
C5: C4 1.343, C6 1.449, H22 1.084
C6: C5 1.449, C7 1.351, H23 1.084
C7: C6 1.351, C8 1.445, H24 1.084
C8: C7 1.445, C9 1.346, H25 1.083
C9: C8 1.346, C10 1.461, H26 1.084
C10: C9 1.461, C11 1.396, C15 1.398
C11: C10 1.396, C12 1.390, H27 1.081
C12: C11 1.390, N13 1.334, H28 1.082
N13: C12 1.334, C14 1.338
C14: N13 1.338, C15 1.386, H29 1.083
C15: C10 1.398, C14 1.386, H30 1.080

C4=C5 E: C3 and C6 on opposite sides
C6=C7 Z: C5 and C8 on the same side
C8=C9 E: C7 and C10 on opposite sides

Fc1ccc(/N=C\C=C/[C@@H]2CO2)cc1

atom x y z
F1 0.272 1.812 4.929
C2 -0.165 1.185 3.821
C3 0.244 -0.114 3.583
C4 -0.215 -0.762 2.441
C5 -1.061 -0.104 1.551
N6 -1.579 -0.784 0.424
C7 -0.951 -0.720 -0.688
C8 0.298 -0.006 -0.943
C9 0.921 0.031 -2.132
C10 0.480 -0.614 -3.378
C11 1.478 -1.115 -4.331
O12 0.802 0.112 -4.575
C13 -1.464 1.203 1.821
C14 -1.013 1.857 2.961
H15 0.905 -0.605 4.283
H16 0.081 -1.780 2.237
H17 -1.403 -1.260 -1.514
H18 0.740 0.518 -0.107
H19 1.844 0.591 -2.225
H20 -0.501 -1.070 -3.402
H21 1.210 -1.929 -4.992
H22 2.529 -1.018 -4.089
H23 -2.134 1.702 1.136
H24 -1.313 2.869 3.186
=====

DaoistsNzReX · ファンタジー
15 Chs

Unrelated to the article above, simulation data:
+++
Enthalpies of isomers, computed (isolated molecules, 298.15 K):

C11H12O3 (±3 kJ/mol)

isomer	ΔH relative to the lowest isomer listed (kJ/mol)
C=Cc1cccc(OCC(=O)OC)c1	126
O=C(O)COc1cccc(C2CC2)c1	119
O=C(O)c1cccc(OCC2CC2)c1	98
C=Cc1cc(CO)cc(C(=O)OC)c1	84
CC(=O)c1cc(CO)cc(C(C)=O)c1	43
CC(=O)Cc1ccc(OC(C)=O)cc1	16
COC(=O)c1ccc(CC(C)=O)cc1	13
CC(=O)Oc1cc(C)cc(C(C)=O)c1	0

C7H14N2O2 (±2 kJ/mol)

isomer	ΔH relative to the lowest isomer listed (kJ/mol)
CN(C)[C@@H]1CCC[C@H]1[N+](=O)[O-]	312
C=CCN[C@@H](C(=O)O)N(C)C	105
CN[C@@H]1CN[C@H](C(=O)OC)C1	67
CN(C)[C@@H]1CCN(C(=O)O)C1	0

C6H10NO4P (±0.9 kJ/mol)

isomer	ΔH relative to the lowest isomer listed (kJ/mol)
N#C[C@@H]1CCC[C@H]1OP(=O)(O)O	7
N#C[C@@H]1CCC[C@@H]1OP(=O)(O)O	0

C4H5NO4 (±0.8 kJ/mol)

isomer	ΔH relative to the lowest isomer listed (kJ/mol)
CC(=O)[C@@H]1O[C@@H]1[N+](=O)[O-]	1
CC(=O)[C@@H]1O[C@H]1[N+](=O)[O-]	0

C16H13NO (±1.2 kJ/mol)

isomer	ΔH relative to the lowest isomer listed (kJ/mol)
C=C/C=C(/C(=O)c1ccccc1)c1ccncc1	1
C=C/C=C(\C(=O)c1ccccc1)c1ccncc1	0

C14H23NO5 (±1.3 kJ/mol)

isomer	ΔH relative to the lowest isomer listed (kJ/mol)
COC(=O)[C@@H]1O[C@@H]1[C@](C)(N)C1(C(=O)O)CCCCCC1	10
COC(=O)[C@@H]1O[C@@H]1[C@@](C)(N)C1(C(=O)O)CCCCCC1	4
COC(=O)[C@@H]1O[C@H]1[C@@](C)(N)C1(C(=O)O)CCCCCC1	0
COC(=O)[C@@H]1O[C@H]1[C@](C)(N)C1(C(=O)O)CCCCCC1	0

C12H20N2O (±1 kJ/mol)

isomer	ΔH relative to the lowest isomer listed (kJ/mol)
O=C([C@@H]1CCNC1)[C@@H]1NC[C@@H]2CCC[C@H]21	41
O=C([C@@H]1CCNC1)[C@@H]1NC[C@H]2CCC[C@@H]21	37
O=C([C@@H]1CCNC1)[C@@H]1NC[C@@H]2CCC[C@@H]21	1
O=C([C@@H]1CCNC1)[C@@H]1NC[C@H]2CCC[C@H]21	0

C6H12O4S (±0.9 kJ/mol)

isomer	ΔH relative to the lowest isomer listed (kJ/mol)
CS(=O)(=O)[C@@H]1CO[C@@H](CO)C1	2
CS(=O)(=O)[C@@H]1CO[C@H](CO)C1	0


Calculated bonds broken and formed (isolated molecules, 298.15 K, bond dissociation enthalpies in kJ/mol, machine-learned potential, ±2 kJ/mol)

N#CCN1CC1[SiH3] + chlorine, ClCl -> N#CCN1C([SiH3])C1Cl + hydrogen chloride, Cl
Broken: C-H in N#CCN1CC1[SiH3] 441, Cl-Cl in chlorine, ClCl 242
Formed: C-Cl in N#CCN1C([SiH3])C1Cl 371, H-Cl in hydrogen chloride, Cl 431
ΔH = 683 - 802 = -119 kJ/mol

N#Cc1ccc(C2CN2C(N)=O)cc1 + methane, C -> CC1CN1C(N)=O + benzonitrile, N#Cc1ccccc1
Broken: C-C in N#Cc1ccc(C2CN2C(N)=O)cc1 466, C-H in methane, C 438
Formed: C-C in CC1CN1C(N)=O 407, C-H in benzonitrile, N#Cc1ccccc1 473
ΔH = 904 - 880 = 24 kJ/mol


# Electron affinities of radicals, computed (gas phase, 298.15 K, from a machine-learned potential, ±2 kJ/mol)

radical: anion | electron affinity (kJ/mol)
- O=C[C](S)c1ccoc1: O=C[C-](S)c1ccoc1 | 201.2
- [O]CC1(C=O)CCCC(NCc2ccnnc2S)SC1: O=CC1(C[O-])CCCC(NCc2ccnnc2S)SC1 | 266.6
- O=CC([S])c1ccoc1: O=CC([S-])c1ccoc1 | 272.7
- O=C[C](c1nnco1)C(O)CC1CO1: O=C[C-](c1nnco1)C(O)CC1CO1 | 290.7
- [O]C(CC1CO1)C(C=O)c1nnco1: O=CC(c1nnco1)C([O-])CC1CO1 | 293.7
- O=C[C](c1ncns1)c1ncccc1Cl: O=C[C-](c1ncns1)c1ncccc1Cl | 308.1
- O=CC1(CO)CCCC(NCc2ccnnc2[S])SC1: O=CC1(CO)CCCC(NCc2ccnnc2[S-])SC1 | 310.5
- O=C[C](OCCF)C(=O)c1cnnnc1: O=C[C-](OCCF)C(=O)c1cnnnc1 | 318.5
- [O]B(O)C1(C=O)CS1: O=CC1(B([O-])O)CS1 | 347.9
+++


Oh well a lot has happened now . And we all are finally here in Iceland . It's freezing here . It's so cold out here . Well then uhh can y'all transform back into your human forms? Asked Ember . Yes for sure said Aetrix . Well I think it's time to get our powers , Aetrix where is this tree which gives us powers?? Asked Rick . It's not at a distance far away kid , the tree is just a few miles away from here .

Alright then what are we waiting for!! , let's get started said Mequila. Uh…before we go can we all have breakfast ehehehe..we all are hungry and dead right now so yeah . Haha sure Seth don't worry about it , let's go to my house and have it said Aetrix .

Where is the house which you speak of Aetrix…asked Peterson . Ah wait you guys can't see the house cuz it's invisible to people's eyes , lemme open the door said Aetrix . This is awesome…the house is literally invisible and there is a barrier of protection all over the house , woah I wonder if this technology will ever be there on earth I said to myself . Technology? This ain't technology Seth , we just used mana to make it invisible so that we avoid unnecessary people , even you all can do it on earth after you all get your powers said rebecca . Woahhh that's the first thing I'm gonna do once I go back to earth . Alright alright kids time for breakfast!! , let me serve you all with the astral world's special said Aetrix bwahahahaha!! . Ugh enthusiastic old man as usual , just to let you all know , it's just bread and omelette said Rebecca. Aye yo wha? Meh that's fine, it's been a while since we all had that lol .

Well time passed by really quick I thought to myself , it's been a really long journey till here , I really wonder what awaits all of us in the future . Well the breakfast was refreshing , haa..well onto the next step . Alright Rebecca and Aetrix , can you all take us to this tree which gives us powers?? . Yes for sure seth , we will be on our way in a few minutes , but first wear these clothes , the clothes y'all are wearing are damaged a lot said Aetrix . Yayyyyy we finally get to wear new clothes exclaimed Ember with shouts of joy . lol it's nice to see her laugh at times , I wonder when she'll be mine..or will she ever be my woman?? I don't know about it , I thought to myself.

Well kids!! We're gonna fly now . Y'all ready?? Asked Aetrix . WOAHHH This is a dream come true for me!! , are we all dreaming right now guys? Asked ember , oh hell nah we ain't , we are right now above the clouds pew said Rick .

So here we are guys , the tree which gives us powers is right in front of us said Aetrix , damn…there ain't any words to explain how it looks like..wow .

Okay so now every one of you stay calm and make an ellipse around the tree said Habruk . After we all were in our positions , a bright light appeared on the tree and then we heard a voice .

" Greetings to all of you , I am the spirit of this tree , my name is omicron piscium . May my fruits chose their right owner and use this power wisely . "

The fruits were really attractive but oh well let's see what every one of us gets .

Arthur - the fruit of controlling time

Rick - the fruit of berserker

Ember - the fruit of happiness and psychological manipulation

Franky - the fruit of absolute raw strength

Judy - the fruit of wisdom and integrity

Hazel - the fruit of invisibility

Seth - none.

Peterson - the fruit of agility

## Conformers, calculated (gas phase, atoms numbered as in the SMILES, hydrogens last, machine-learned potential, ±0.1 kcal/mol)

### CO[C@@H]1C(=O)N[C@H]1CO

{"conformer": "1", "shape": "C1-O2-C3-C4 -79°; N6-C7-C8-O9 53°; C7-C8-O9-H18 -53°", "relative_energy_kcal_per_mol": 0.00}
{"conformer": "2", "shape": "C1-O2-C3-C4 -76°; N6-C7-C8-O9 -68°; C7-C8-O9-H18 177°", "relative_energy_kcal_per_mol": 0.67}
{"conformer": "3", "shape": "C1-O2-C3-C4 -78°; N6-C7-C8-O9 -66°; C7-C8-O9-H18 77°", "relative_energy_kcal_per_mol": 1.20}
{"conformer": "4", "shape": "C1-O2-C3-C4 -179°; N6-C7-C8-O9 53°; C7-C8-O9-H18 -53°", "relative_energy_kcal_per_mol": 1.76}
{"conformer": "5", "shape": "C1-O2-C3-C4 -79°; N6-C7-C8-O9 168°; C7-C8-O9-H18 63°", "relative_energy_kcal_per_mol": 1.88}

18
CO[C@@H]1C(=O)N[C@H]1CO conformer 1, 0.00 kcal/mol
C 2.5804 1.0038 -0.1558
O 1.5904 0.1316 -0.6835
C 0.3890 0.2456 0.0112
C 0.3199 -0.4972 1.3681
O 0.9601 -0.5131 2.3836
N -0.7694 -1.2275 0.9392
C -0.6845 -0.7590 -0.4584
C -1.9834 -0.2018 -0.9951
O -2.5218 0.7976 -0.1552
H 2.8205 0.7425 0.8749
H 2.2345 2.0400 -0.1936
H 3.4605 0.8930 -0.7808
H 0.0315 1.2780 0.0615
H -1.0924 -2.1128 1.2970
H -0.2530 -1.4949 -1.1376
H -1.8031 0.2646 -1.9623
H -2.6994 -1.0167 -1.1431
H -2.5799 0.4264 0.7297

18
CO[C@@H]1C(=O)N[C@H]1CO conformer 2, 0.67 kcal/mol
C -2.1046 -1.3182 1.4472
O -1.2069 -1.2626 0.3473
C -0.3715 -0.1530 0.4289
C -0.9922 1.2205 0.0542
O -1.9042 1.8947 0.4562
N -0.0887 1.3689 -0.9592
C 0.5193 0.0433 -0.8147
C 2.0064 0.0600 -0.5985
O 2.5909 0.5224 -1.8066
H -2.7404 -0.4335 1.4768
H -1.5519 -1.3955 2.3878
H -2.7113 -2.2073 1.3105
H 0.1767 -0.1245 1.3783
H -0.0021 2.0619 -1.6834
H 0.2481 -0.6417 -1.6174
H 2.2459 0.7287 0.2333
H 2.3473 -0.9500 -0.3532
H 3.5392 0.5859 -1.6877

18
CO[C@@H]1C(=O)N[C@H]1CO conformer 3, 1.20 kcal/mol
C 0.5867 -2.2514 1.6610
O 1.0161 -1.1930 0.8156
C -0.0466 -0.3888 0.4172
C -0.9375 -0.9534 -0.7201
O -1.5741 -1.9554 -0.9016
N -0.6659 0.1401 -1.5095
C 0.3562 0.6964 -0.6028
C 0.1146 2.1323 -0.2108
O 0.2287 3.0066 -1.3206
H -0.1269 -2.8962 1.1483
H 1.4739 -2.8174 1.9249
H 0.1261 -1.8522 2.5690
H -0.6185 -0.0111 1.2728
H -0.7295 0.2018 -2.5130
H 1.3730 0.5429 -0.9615
H -0.8695 2.2227 0.2577
H 0.8687 2.4438 0.5108
H -0.5755 2.9324 -1.8373

18
CO[C@@H]1C(=O)N[C@H]1CO conformer 4, 1.76 kcal/mol
C 0.8149 1.8899 -1.4860
O 0.1749 1.8807 -0.2251
C -0.4738 0.6773 0.0185
C -1.1959 0.6531 1.3796
O -1.9837 1.3493 1.9515
N -0.5415 -0.5099 1.7366
C 0.3794 -0.4973 0.5868
C 0.4111 -1.8011 -0.1798
O -0.8780 -2.2174 -0.5777
H 0.0935 1.7142 -2.2882
H 1.5988 1.1291 -1.5412
H 1.2623 2.8710 -1.6080
H -1.1102 0.3677 -0.8154
H -0.4033 -0.8735 2.6663
H 1.3862 -0.1598 0.8409
H 0.9030 -2.5712 0.4241
H 0.9926 -1.6739 -1.0921
H -1.4303 -2.2282 0.2093

### Cc1c(CC(F)(F)F)nnn1C#CNCc1c[nH]cn1

{"conformer": "1", "shape": "C2-C3-C4-C5 78°; C3-C4-C5-F6 -62°; C13-N14-C15-C16 59°; N14-C15-C16-C17 -118°", "relative_energy_kcal_per_mol": 0.00}
{"conformer": "2", "shape": "C2-C3-C4-C5 76°; C3-C4-C5-F6 -61°; C13-N14-C15-C16 67°; N14-C15-C16-C17 -96°", "relative_energy_kcal_per_mol": 0.22}
{"conformer": "3", "shape": "C2-C3-C4-C5 77°; C3-C4-C5-F6 60°; C13-N14-C15-C16 65°; N14-C15-C16-C17 -92°", "relative_energy_kcal_per_mol": 0.23}
{"conformer": "4", "shape": "C2-C3-C4-C5 79°; C3-C4-C5-F6 -61°; C13-N14-C15-C16 176°; N14-C15-C16-C17 135°", "relative_energy_kcal_per_mol": 1.05}
-- end --

Is this for real? , HEY WHY DID I GET SUCH A LAME POWER , Fruit of happiness and psychological manipulation. This ain't FUN said ember . God here she goes again , unlike y'all for some reason I haven't received any fruit . Yo Aetrix you got any idea as to why I haven't received any powers??

Well kid I think it's cuz you already have the dragon seed . So yeah I think it must have interfered with the selection process said Aetrix .


Hello readers!! , I apologise for the long break I have taken!! , I'll be updating the chapters consistently again! , thank you very much!!